[Given]
____________
Calculated positions (nm), relaxed molecules. Atoms in the order of the SMILES, hydrogens last

## CC(=O)C1=C[C@@H]1c1ccc(C(F)(F)F)cc1

Bonds of each atom but hydrogen, with their lengths:
C1: C2 0.1500, H17 0.1091, H18 0.1086, H19 0.1091
C2: C1 0.1500, O3 0.1212, C4 0.1477
O3: C2 0.1212
C4: C2 0.1477, C5 0.1296, C6 0.1510
C5: C4 0.1296, C6 0.1508, H20 0.1074
C6: C4 0.1510, C5 0.1508, C7 0.1488, H21 0.1087
C7: C6 0.1488, C8 0.1395, C16 0.1397
C8: C7 0.1395, C9 0.1389, H22 0.1082
C9: C8 0.1389, C10 0.1389, H23 0.1079
C10: C9 0.1389, C11 0.1499, C15 0.1391
C11: C10 0.1499, F12 0.1336, F13 0.1342, F14 0.1339
F12: C11 0.1336
F13: C11 0.1342
F14: C11 0.1339
C15: C10 0.1391, C16 0.1387, H24 0.1080
C16: C7 0.1397, C15 0.1387, H25 0.1082

{"atoms": ["C", "C", "O", "C", "C", "C", "C", "C", "C", "C", "C", "F", "F", "F", "C", "C", "H", "H", "H", "H", "H", "H", "H", "H", "H"],
 "positions": [[0.2404, 0.1124, 0.2165], [0.327, 0.0529, 0.1094], [0.4404, 0.0889, 0.0865], [0.2651, -0.0554, 0.0304], [0.2621, -0.1284, -0.0766], [0.1432, -0.1431, 0.015], [0.0112, -0.0847, -0.0213], [0.0013, 0.0315, -0.0979], [-0.1227, 0.0857, -0.1294], [-0.2385, 0.0234, -0.0846], [-0.3731, 0.0826, -0.1135], [-0.3693, 0.1698, -0.2146], [-0.4222, 0.1482, -0.0072], [-0.4629, -0.0115, -0.1451], [-0.2305, -0.0926, -0.0082], [-0.1063, -0.1459, 0.023], [0.2179, 0.0359, 0.291], [0.2912, 0.1962, 0.2633], [0.1452, 0.1441, 0.1737], [0.3029, -0.1558, -0.1721], [0.1364, -0.2326, 0.0763], [0.0912, 0.0802, -0.1334], [-0.1292, 0.1755, -0.1889], [-0.3207, -0.141, 0.0261], [-0.0999, -0.2362, 0.0822]]}

## O=C(/C=C(/O)S)Cc1cccs1

Bonds of each atom but hydrogen, with their lengths:
O1: C2 0.1235
C2: O1 0.1235, C3 0.1442, C7 0.1521
C3: C2 0.1442, C4 0.1358, H13 0.1080
C4: C3 0.1358, O5 0.1347, S6 0.1734
O5: C4 0.1347, H14 0.0962
S6: C4 0.1734, H15 0.1378
C7: C2 0.1521, C8 0.1497, H16 0.1092, H17 0.1087
C8: C7 0.1497, C9 0.1367, S12 0.1721
C9: C8 0.1367, C10 0.1423, H18 0.1081
C10: C9 0.1423, C11 0.1365, H19 0.1079
C11: C10 0.1365, S12 0.1713, H20 0.1076
S12: C8 0.1721, C11 0.1713

{"atoms": ["O", "C", "C", "C", "O", "S", "C", "C", "C", "C", "C", "S", "H", "H", "H", "H", "H", "H", "H", "H"],
 "positions": [[-0.2515, 0.078, -0.0282], [-0.1314, 0.0823, 0.0001], [-0.0753, 0.0525, 0.1295], [-0.1477, 0.0157, 0.2383], [-0.0813, -0.0081, 0.3531], [-0.3198, -0.0042, 0.2445], [-0.0322, 0.1216, -0.1083], [0.0671, 0.0131, -0.1362], [0.2013, 0.0128, -0.1101], [0.2648, -0.1093, -0.1463], [0.177, -0.1996, -0.1988], [0.0177, -0.1369, -0.2046], [0.0319, 0.0583, 0.1413], [-0.1434, -0.0341, 0.4218], [-0.3301, 0.0306, 0.1116], [0.0225, 0.2101, -0.0751], [-0.0895, 0.1477, -0.1969], [0.2528, 0.0975, -0.067], [0.3702, -0.1289, -0.1343], [0.1972, -0.299, -0.2347]]}

-----

Isomers (computed, isolated molecules, 298.15 K):

**C6H14N2O2 (±0.02 eV)**

isomer	relative enthalpy (eV)
CC(C)[C@@](N)(O)CC(N)=O	0.000
CC[C@@](N)(O)CNC(C)=O	0.187

**C11H18O2 (±0.01 eV)**

isomer	relative enthalpy (eV)
C=C[C@@H](OC/C=C/CO)C1CCC1	0.000
C=C[C@@H](OC/C=C\CO)C1CCC1	0.058

**C11H12O4 (±0.03 eV)**

isomer	relative enthalpy (eV)
COc1ccc(C/C(O)=C/C(=O)O)cc1	0.000
O=C[C@@H](O)CC(=O)COc1ccccc1	1.131

**C6H10O2 (±0.016 eV)**

isomer	relative enthalpy (eV)
CC[C@@H]1CCOC1=O	0.000
C=C(C)CCC(=O)O	0.176
CC(=O)CCC(C)=O	0.208
CC(=O)OCC1CC1	0.902
O=COCC1CCC1	1.123
CO[C@@H]1CC[C@H]1C=O	1.902
COC1=C[C@@H](CO)C1	2.312
C#CC[C@@H](CO)OC	2.758
____________

[Exercise]
How many lines before this contain "C15"?

[Solution]
3

Salt – 10 things to be aware of

March 11-17 2013 is “Salt Awareness Week” in the UK – what exactly might we like to be aware of?
Let’s get some definitions out of the way first. Salt can be unrefined or refined. Unrefined salt is also known as sea salt. Unrefined (sea) salt comes with many valuable minerals and natural elements. Refined salt is also known as table salt. This is made up of sodium and chloride. There are approximately 2.4g of sodium in 6g salt. This means that approximately 40% of salt is sodium. You’ll see sodium on food labels, rather than salt.
Here are 10 things that you may find interesting about salt…
1) Like every other government target, the salt dictat has no evidence base
The NHS wants us to eat “no more than 6g salt per day.” (Ref 1) (which equates to 2,400mg sodium). Why? I have no idea and nor does the NHS. Why not 7? Why not 5? Why have a target at all? Goodness only knows. Just like 5-a-day, 14/21 alcohol units, 20-30g saturated fat, 18g fibre – none of these precise targets has precise evidence.
The NHS web site is supposed to provide evidence for government policy. Here is “Salt – the facts” which opens with “Many of us in the UK eat too much salt. Too much salt can raise your blood pressure, which puts you at increased risk of health problems such as heart disease and stroke” and then it goes on to tell you how to cut your salt intake. I don’t know about you but I found those ‘facts’ quite underwhelming.
2) We need to consume salt (and potassium) or we die
We die without salt. It’s as simple as that. Unlike cholesterol, which is also utterly life vital, our body doesn’t make salt. The term “essential nutrient” in nutrition mean that it is essential that we consume the nutrient. Salt is thus an essential nutrient. Fortunately it is in the majority of real foods, including water, and so ingestion of this vital mineral is not difficult.
Potassium is another essential dietary mineral. The potassium/sodium balance, is absolutely critical to the overall functioning of every cell in the human body. If salt levels fall too low, a condition called Hyponatremia can develop, which can be fatal. (Ref 2)
3) Salt has nothing to do with obesity
The inclusion of salt in the Academy of Royal Colleges obesity report (Ref 3) was quite bizarre because salt has nothing directly to do with obesity. It has no calories, no macronutrients (no fat, no protein, no carbohydrate) and therefore cannot directly impact obesity.
There may be an indirect argument that salt could encourage people to eat things. However, I would argue that people may desire doughnuts or biscuits (combinations of flour, sugar and salt), but that they would be unlikely to crave, say, anchovies, unless salt deficient for some reason. I would then expect a salt-deprived person to stop consuming anchovies once any salt deficiency were corrected and not to binge on them. The ‘but for’ test therefore points to the refined carbohydrates, containing salt, being substances of desire and not salt per se.
4) CASH has it in for salt
A charity called Consensus Action on Salt and Health (CASH) exists purely to campaign against salt. As the web site says: “CASH was set up in 1996 as a response to the refusal of the Chief Medical Officer (CMO) to endorse the COMA recommendations to reduce salt intake.” (COMA stands for Committee On Medical Aspects of Food Policy).
The COMA report merely says (and I quote) “The panel recommends that the dietary intake of common salt should not be increased further and that consideration should be given to ways and means of decreasing it.”
The worst thing that the COMA report could say about salt was: “High salt intakes have frequently been linked with the prevalence of high blood pressure in communities but a mechanism whereby salt could lead to the development of essential hypertension has not been established.”
Hang on a second – so there are alleged “frequent links”, for which no evidence is presented and we don’t even know how salt could impact hypertension (high blood pressure)… (I’ll answer this for them in a minute – we’ve known how since Carl Von Voit’s work in 1860).
The COMA report continues “Cross-cultural studies show a statistical association between estimates of salt intake and the average blood pressure of a community but detailed investigations within a single community frequently fail to demonstrate such a relationship.” And CASH was set up because the CMO failed to take action against salt?!
5) ‘High’ blood pressure is in fact normal
If you look at figures 1 and 2 in this highly referenced article, the actual population normal/average blood pressure is 140/86. The European Society of Hypertension and the World Health Organisation both define blood pressure of 140/90 as the baseline for high blood pressure. So normal has been redefined as high. This enables drug companies to medicate many more people.
6) Salt can increase blood pressure, but so what?
There is a very simple mechanism by which salt can increase blood pressure (of which the COMA report didn’t seem to be aware). Salt provides sodium. The normal concentration of sodium in blood plasma is 136-145mM (mmol/Litre). One of the easiest ways for the body to maintain the concentration of sodium is to increase fluid levels if sodium rises. If we consume salty food, we want to drink more (that’s why bars put free bowls of peanuts on the counter) so step 1 is for the increased intake of sodium to lead to an increase in fluid intake. Step 2 means that the additional fluid is more likely to be retained because the body is back in sodium concentration equilibrium, albeit with more sodium and more water.
Water retention in the human body can raise blood pressure. However, there are three points to make here:
i) Raised blood pressure is a symptom. It’s not a problem per se. What the salt antagonists fail to provide is any evidence for a substantial and/or sustained increase in blood pressure as a direct result of any defined level of salt consumption.
ii) Salt opponents also fail to provide any direct causation between salt consumption and end point disease (e.g. heart disease) regardless of whether or not salt impacts blood pressure.
iii) A completely overlooked point is that any rise in water retention from consuming even a couple of grams of salt is incomparable to the impact of consuming 100g of carbohydrates – which we are encouraged to consume (a few times a day) in illogical parallel with the discouragement of salt intake.
We can store up to 500g of glycogen if we consume carbohydrates that are not used up for energy. We know that each gram of glycogen is accompanied by four grams of water. Hence we can gain 2.5kg (c. 5lb) overnight by consuming carbohydrates above human need. This is way more significant in terms of water retention and blood pressure than any impact of a couple of grams of salt – and yet carb consumption is recommended and salt consumption is demonised. Yet another example of our completely incomprehensible dietary advice.
7) Even if salt impacts blood pressure, and even if this matters, reducing salt intake substantially would have negligible impact
The 1994 COMA report (Ref 4) states: “Its [The review group] recommendation was to reduce salt consumption by an average of 3g/day. It has been estimated that this would reduce average systolic blood pressure by about 3.5mm Hg.” [systolic blood pressure is the first of the two numbers we get].
Gary Taubes noted the same in The Diet Delusion: “cutting our average salt intake in half, for instance, which is difficult to accomplish in the real world – will drop blood pressure by perhaps 4 to 5 mm Hg in hypertensives and 2 mm Hg in the rest of us.”
So, halve your salt intake and your blood pressure may go from 130/X to 127/X?
If you have ever had your blood pressure read frequently (while in hospital or getting ready for an operation or a baby), or if you have one of those blood pressure machines at home, you will know that you hardly ever get the same reading twice in a row. Even within a couple of minutes, your blood pressure can vary by more than a handful of points – more than the amount it could possibly change by if you managed to halve your salt intake.
8) CASH’s evidence on “Salt & Health” is completely lacking
For the seven years after its formation, Consensus Action on Salt & Health was relying upon the 1994 COMA report. Since 2003 they have relied upon a Scientific Advisory Committee on Nutrition (SACN) report, called “Salt and Health”. (Ref 5)
Feel free to read the 134 page document. The summary will give you the key elements. The summary opens by saying: “Increased blood pressure, or hypertension, is the most common outcome that has been associated with high levels of salt intake. Hypertension is a major risk factor in the development of cardiovascular disease. The relative risk of cardiovascular disease increases as blood pressure rises even within what is considered the normal range of blood pressure, indicating that large numbers of people are at risk.”
i.e. the most common (the only?) outcome that salt intake has been associated with is increased blood pressure. If there were any direct association between salt intake and any actual disease, it would have been claimed.
Increased blood pressure in turn is then claimed to be a “major risk factor in the development of cardiovascular disease.” I disagree. High blood pressure (BP) (even when properly defined as actual high BP and not normal BP i.e. 140/86) is a symptom, not a cause. This makes blood pressure a condition observed at the same time as heart disease and not a risk factor. (It is far more likely the opposite direction of causation – heart disease causes high blood pressure – hence the symptom).
Notwithstanding this – the argument against salt still boils down to – we think salt is associated with blood pressure and we think blood pressure causes heart disease. So, by inference, they want us to think that salt causes heart disease.
The jewel in the crown of the anti-salt lobbyists is “The International Study of Salt & Blood Pressure” (Intersalt Co-operative Research Group, 1988). This study collected data on 24-hour urinary sodium excretion and blood pressure of over 10,000 adults in 52 population samples from 32 countries. Associations (note, not causation) were found between sodium excretion and blood pressure readings – until the four populations with very low salt intakes were removed from the analysis and then any statistical significance disappeared. (That latter point about the statistical significance disappearing was the view of the SACN Salt and Health report to give credit for honesty – it wasn’t my playing with numbers that led to this finding.)
Dr David Brownstein’s book Salt your way to health noted the findings from the Intersalt study as follows: “Although there was a slight relationship between blood pressure and sodium excretion in INTERSALT, a ‘smoking gun’ could not be found. This study showed a mild decrease in blood pressure (3-6mmHg systolic and 0-3mmHg diastolic) when there was a dramatic decrease in salt excretion.”
9) There is no evidence that salt causes heart disease; there is evidence that low salt is associated with heart attacks
A study of approximately 3,000 hypertensive subjects (men with high blood pressure) found that there was a 430% increase in myocardial infarction (heart attack) in the group with the lowest salt intake versus the group with the highest salt intake. (Ref 6) Knowing how vital salt is for human health, this should not be surprising – low-sodium diets have been shown to cause multiple nutrient deficiencies, including nutrients vital for heart health (calcium, magnesium, potassium and B-vitamins). (Ref 7)
The SACN report concluded: “There are insufficient reliable data on long-term effects of salt on cardiovascular disease outcomes to reach clear conclusions.” Quite.
10) Eat real food and never worry about salt
Nature puts sodium in real food – we would be dead if this hadn’t happened. Meat, fish, eggs, dairy products, water etc, all contain sodium. These substances also all contain potassium – the balance is taken care of for us. How clever. The most salty foods (seafood) tend to be found in sunnier climes where a) people need more salt to protect against fluids lost in sweat and b) where potassium rich fruits tend to be found as a counterbalance. Clever again.
Salt is not going to kill us. Lack of salt will kill us frighteningly quickly. We should ideally use sea salt rather than table salt – just to get the added minerals and elements – but table salt is not going to harm us either. Processed food contains a lot of added sodium – that’s not what’s going to harm us. The processed food per se is going to do that. The processed food, with its trans fats, sugars, flour, empty calories, lack of nutrition and addictive combinations of manufactured ingredients, is the source of harm – not any sodium contained within.
So just eat real food and don’t worry about salt.
p.s. The interesting twist to researching salt is that the motive for attacking this substance has not been as obvious as usual. The motive in the anti-fat movement is clear – it gives the ‘food’ industry the green light to make highly lucrative fake low-fat food. The motive in the anti-cholesterol movement is clear – it gives the drug industry the green light to make drugs worth tens of billions of dollars and ‘food’ companies can make spreads and other ‘cholesterol-lowering’ fake foods.
The common bad relationships between the ‘food’ industry and health campaigners can be found in the salt world. Check out p12 of the April 2012 Action on Salt annual report – the usual suspects from the ‘food’ industry are warmly thanked for their support.
Who gains by demonising salt? The lo-salt company clearly does. The founder of Consensus Action on Salt & Health, Professor Graham MacGregor, has personally done well out of founding the organisation. MacGregor is now chairman of action on salt. MacGregor is also chairman of the Blood Pressure Association. He sits on the board for the World Hypertension League and recently served as President of The British Hypertension Society. MacGregor was awarded 37th place on the Independent on Sunday’s list of people who have made Britain a “much, much better place.” (Ref 9) Salt has given MacGregor’s life purpose – I believe that he believes that salt is a bad thing. I also think that he is wrong.
As a final thought – have you heard of the expressions “salt of the earth” or “worth his/her salt”? We describe someone as the salt of the earth when they are as good and worthy as anyone can be. The word salary comes from the Latin word salarium and has the root sal or salt. In ancient Rome, salary meant the amount of money given to a Roman soldier to buy salt, which was an expensive but essential commodity. This explains the “worth his salt” expression. Our language is telling us the truth, our government is sadly not.
6) Alderman “Low urinary sodium is associated with greater risk of myocardial infarction among treated hypertensive men.” Hypertension. 1995
7) Engstrom et al “Nutritional consequences of reducing sodium intake.” Ann. Intern. Med. 1983.
p.s. (This was the Monday newsletter for 17 March 2014)